# Given
~~~
Relaxed crystal structures (computed, machine-learned potential, ±0.05 eV/atom)

### NdAuCd
Space group P-62m (No. 189), 9 atoms in the conventional cell
Cell: a = 7.752 Å, c = 4.016 Å
Nd ×3 at 0.5931 0.0000 0.5000; neighbours 5 Au at 3.09–3.15 Å, 6 Cd at 3.30–3.41 Å, 6 Nd at 4.02–4.07 Å
Cd ×3 at 0.2555 0.0000 0.0000; neighbours 4 Au at 2.82–2.93 Å, 6 Nd at 3.30–3.41 Å, 2 Cd at 3.43 Å
Au ×2 at 0.3333 0.6667 0.0000; neighbours 3 Cd at 2.93 Å, 6 Nd at 3.09 Å
Au ×1 at 0.0000 0.0000 0.5000; neighbours 6 Cd at 2.82 Å, 3 Nd at 3.15 Å
Volume 69.7 Å³ per formula unit, formation energy -0.668 eV/atom
Same arrangement of atoms: TmPtIn, CaPdPb, HfNiAl, HoAuIn

---

### Nd2Au2Cd
Space group P4/mbm (No. 127), 10 atoms in the conventional cell
Cell: a = 7.924 Å, c = 3.876 Å
Nd ×4 at 0.1717 0.6717 0.5000; neighbours 6 Au at 2.96–3.09 Å, 4 Cd at 3.52 Å, 7 Nd at 3.85–4.15 Å
Cd ×2 at 0.0000 0.0000 0.0000; neighbours 4 Au at 3.12 Å, 8 Nd at 3.52 Å
Au ×4 at 0.6281 0.1281 0.0000; neighbours 1 Au at 2.87 Å, 6 Nd at 2.96–3.09 Å, 2 Cd at 3.12 Å
Volume 121.7 Å³ per formula unit, formation energy -0.710 eV/atom
Same arrangement of atoms: Nd2Pd2Cd, Nd2Pd2In, MgHo2Ni2, Tb2Au2Sn

---

### CdAuO2
Space group Cmmm (No. 65), 16 atoms in the conventional cell
Cell: a = 6.139 Å, b = 11.641 Å, c = 3.108 Å
Cd ×4 at 0.7500 0.2500 0.0000; neighbours 6 O at 2.26–2.34 Å
Au ×2 at 0.0000 0.5000 0.5000; neighbours 2 O at 2.07 Å
Au ×2 at 0.0000 0.0000 0.5000; neighbours 4 O at 2.00 Å
O ×4 at 0.5000 0.1776 0.5000; neighbours 1 Au at 2.07 Å, 4 Cd at 2.34 Å
O ×4 at 0.5000 0.3919 0.0000; neighbours 2 Au at 2.00 Å, 2 Cd at 2.26 Å
Volume 55.5 Å³ per formula unit, formation energy -0.664 eV/atom
~~~

# Exercise
One line further up contains "7.924 Å,". Quote it in full.

# Solution
Cell: a = 7.924 Å, c = 3.876 Å